As a remote oceanic island, St Helena Island is very vulnerable to the introduction of new pests, weeds and diseases which can adversely affect agricultural production, the natural environment, and also human and animal health. Protection against harmful introductions is given by the biosecurity service, Biosecurity St Helena. Our national Biosecurity Policy was approved in November 2014
Help us to stop the spread of new pests by checking these alerts:
The Biosecurity Major Incident Plan can be found here, outlining emergency response plans for both zoosanitary and phytosanitary risks.
What can I bring into St Helena?
Here you can find biosecurity information for visitors to the Island, new residents, visiting yachts, researchers working in protected areas, and importers and exporters of risk goods:
- Biosecurity For Visitors to St Helena Air
- New residents in St Helena
- Heading for St Helena : essential information for visiting yachts
The text is interrupted here by a data listing:
~~~
# Crystal structures (calculated, ±0.03 eV/atom)

VTe2
Space group C2/m (No. 12), 18 atoms in the conventional cell
Cell: a = 14.353 Å, b = 3.548 Å, c = 8.989 Å, β = 109.61 °
V ×2 at 0.0000 0.0000 0.5000; neighbours 6 Te at 2.71–2.73 Å, 6 V at 3.26–3.55 Å
V ×4 at 0.8593 0.5000 0.2064; neighbours 6 Te at 2.56–2.79 Å, 4 V at 3.26–3.55 Å
Te ×4 at 0.8550 0.5000 0.4892; neighbours 3 V at 2.56–2.71 Å
Te ×4 at 0.7057 0.0000 0.1228; neighbours 3 V at 2.73–2.79 Å
Te ×4 at 0.5083 0.5000 0.8081; neighbours 3 V at 2.63–2.73 Å
Volume 71.9 Å³ per formula unit, formation energy -0.434 eV/atom

VTe
Space group P6_3/mmc (No. 194), 4 atoms in the conventional cell
Cell: a = 4.094 Å, c = 6.135 Å
V ×2 at 0.0000 0.0000 0.5000; neighbours 6 Te at 2.82 Å, 2 V at 3.07 Å
Te ×2 at 0.6667 0.3333 0.7500; neighbours 6 V at 2.82 Å
Volume 44.5 Å³ per formula unit, formation energy -0.388 eV/atom
Same arrangement of atoms: CrAs

V3Te4
Space group C2/m (No. 12), 14 atoms in the conventional cell
Cell: a = 13.994 Å, b = 3.775 Å, c = 6.758 Å, β = 117.20 °
V ×4 at 0.7542 0.5000 0.7985; neighbours 6 Te at 2.68–2.85 Å, 5 V at 3.19–3.78 Å
V ×2 at 0.5000 0.5000 0.5000; neighbours 6 Te at 2.71–2.77 Å, 4 V at 3.19–3.78 Å
Te ×4 at 0.6373 0.0000 0.4701; neighbours 5 V at 2.77–2.85 Å
Te ×4 at 0.6078 0.5000 0.9500; neighbours 4 V at 2.68–2.71 Å
Volume 158.8 Å³ per formula unit, formation energy -0.472 eV/atom

VTe2
Space group P-3m1 (No. 164), 3 atoms in the conventional cell
Cell: a = 3.567 Å, c = 6.689 Å
V ×1 at 0.0000 0.0000 0.5000; neighbours 6 Te at 2.69 Å, 6 V at 3.57 Å
Te ×2 at 0.6667 0.3333 0.2414; neighbours 3 V at 2.69 Å
Volume 73.7 Å³ per formula unit, formation energy -0.424 eV/atom
Same arrangement of atoms: NbTe2

WTe2
Space group P-3m1 (No. 164), 6 atoms in the conventional cell
Cell: a = 3.509 Å, c = 22.673 Å
Te ×2 at 0.3333 0.6667 0.2344; neighbours 3 W at 2.71 Å
Te ×2 at 0.6667 0.3333 0.9251; neighbours 3 W at 2.72 Å
W ×2 at 0.3333 0.6667 0.8453; neighbours 6 Te at 2.71 Å, 6 W at 3.51 Å
Volume 120.9 Å³ per formula unit, formation energy -0.090 eV/atom
Same arrangement of atoms: MoTe2

WTe2
Space group Pmn2_1 (No. 31), 12 atoms in the conventional cell
Cell: a = 3.466 Å, b = 6.263 Å, c = 14.043 Å
Te ×2 at 0.5000 0.2934 0.9035; neighbours 3 W at 2.80 Å
Te ×2 at 0.5000 0.1995 0.3598; neighbours 3 W at 2.70–2.71 Å
Te ×2 at 0.0000 0.3576 0.6553; neighbours 3 W at 2.70 Å
Te ×2 at 0.0000 0.1480 0.1117; neighbours 3 W at 2.80 Å
W ×2 at 0.5000 0.4589 0.5147; neighbours 6 Te at 2.70–2.81 Å, 4 W at 2.85–3.47 Å
W ×2 at 0.5000 0.9005 0.0004; neighbours 6 Te at 2.70–2.81 Å, 4 W at 2.85–3.47 Å
Volume 76.2 Å³ per formula unit, formation energy -0.156 eV/atom
~~~
- Animal imports from South Africa
- The problem with honey
Click here for full details of our import health standards
Click here for application forms for import and export licences
What can I do to help?
Check out what you can import before you order, in the section above or contact the Biosecurity Officer julie.balchin@enrd.gov.sh
Pests and weeds can sneak in by stowing away, hitchiking or being smuggled. Keep your eyes open! If you see something new or unusual – insect, weed, footprints – in your garden, at work or out hiking, report what youv’e seen or found to ANRD Scotland, on 24724, or hand it in to Environment, Tourism or the National Trust.
- Field trip protocol for researchers
- Stop the Spread
- Biosecurity protocol for the marine environment
- Haul out procedures for visiting yachts
Other Information
A database of invertebrate pests and biological control agents is available here
Watch our new Border Security Movie Clip here
The Convention on International Trade in Endangered Species
The movement of shells, feathers, plants and plant products of some species is regulated under the Convention on International Trade in Endangered Species of wild Fauna and Flora (CITES), of which St Helena is a signatory. Application for import or export of species identified in Appendices I, II or III must be accompanied by a valid CITES export permit issued by the appropriate management authority in the country of export, unless covered by exemptions as specified in Article VII. Additional information can be obtained at: http://www.cites.org for details.